3-2-1 Smoked Ribs
Barbeque and Smoked
April 13, 2023
“The only real stumbling block is fear of failure. In cooking you’ve got to have a what-the-hell attitude.”
— Julia Child
While a what-the-hell attitude can be a nice sauce for cooking, too much of a good sauce can ruin an entire dinner and you’d end up with dry and tough-to-chew ribs. Luckily you can maintain your lovely what-the-hell approach with no worries with the 3-2-1 method that guarantees tender and flawless results. Keep this cooking technique in your quiver to roll out terrific first-rate tender and fall-off-the-bone ribs every time.
To start prep your ribs by patting them dry and always, always, always remove the membrane when smoking the ribs. Otherwise, you’ll be dealing with a disconcerting rubbery texture in every bite. The rest is simple and as follows;
Smoke for 3 hours. Smoke for 2 hours. Smoke for 1 hour.
First, we expose the rubbed ribs to 3 hours of heavy smoke (applewood in this case). Braise the ribs with sparkling apple cider or beer or ….Heck, it’s your choice. Choose your own adventure. Then, we slather the ribs with our favorite BBQ sauce and return them to the smoker for a final hour.
This technique is foolproof and the results are magnificently awesome, tender, juicy ribs, especially with the help of Headwaters’ strikingly well-balanced sauces that have just the right consistency and depth of flavor to level up your grill game.

3-2-1 Smoked Ribs
- 1 rack pork back ribs membrane removed
- 2 TBSP Blind Hot Sauce Beelzebub Rub
- 1 cup sparkling apple cider
- 1 cup of your choice of Headwaters BBQ sauces
- Begin by removing the membrane on the back of the ribs
- Liberally (calm down arch-conservative) season the ribs with Blind Hot Sauce Beelzebub Rub.
- Prepare your smoker for indirect smoking at 225°F. Place the rubbed ribs on the smoker and close the lid. Leave them to smoke for 3 hours.
In the meantime, Netflix and Chill or go for a run. Enjoy your life.
- After the first 3 hours, transfer the ribs to a packet of foil and pour over the sparkling apple cider.
- Tightly crimp the foil together to create an airtight seal. Return the ribs to the smoker (still at 225°F), and braise them for 2 hours.
Continue your Netflix binge. (We know you didn’t go for a run.)
-- a table of results --
=====
Polymorphs of Sm2Fe15Si2 (calculated, ±3 kcal/mol)

A) R-3m, 258.5 Å³ per formula unit, relative energy 44.4 kcal/mol; a = 8.443 Å, c = 12.559 Å
   Sm: 18 Fe at 2.97–3.30 Å, 1 Si at 3.07 Å, 4 Sm at 3.91–4.88 Å
   Fe: 8 to 9 Fe at 2.43–3.38 Å, 1 to 2 Si at 2.58–2.82 Å, 2 to 3 Sm at 2.97–3.30 Å
   Si: 1 Si at 2.51 Å, 12 Fe at 2.58–2.82 Å, 1 Sm at 3.07 Å
B) Cm, 256.1 Å³ per formula unit, relative energy 0.0 kcal/mol; a = 9.625 Å, b = 8.419 Å, c = 6.418 Å, β = 100.0 °
   Sm: 15 to 17 Fe at 2.98–3.26 Å, 2 to 4 Si at 3.13–3.22 Å, 4 Sm at 3.98–4.88 Å
   Fe: 0 to 2 Si at 2.40–2.63 Å, 7 to 13 Fe at 2.38–3.45 Å, 1 to 3 Sm at 2.98–3.26 Å
   Si: 9 Fe at 2.40–2.63 Å, 3 Sm at 3.13–3.22 Å
=====
(end of the data)
- After the second 2 hours, remove the ribs from the grill and open the foil package. Mop the ribs with your favorite BBQ sauce, return the ribs to the smoker, and smoke at 225°F for one last hour.
- Serve on a plate next to your favorite side dish. It’s time to eat!